
Saturday, February 18, 2023

To Inhale Their Presence

 Good literature is often fictional while revealing profound truths about the human experience.

Helen Mirren Will Honor Queen Elizabeth at the BAFTAs

Prince William and Kate Middleton are also scheduled to attend the ceremony.

-- a table of results --
# Reaction energies between solids at 0 K (computed)

2 Na3N + 3 Ag2Te ⟶ 3 Na2Te + 2 Ag3N   -386 ± 60 kJ/mol
Zn3N2 + 2 LaI3 ⟶ 3 ZnI2 + 2 LaN   174 ± 40 kJ/mol
MgI2 + SrCl2 ⟶ MgCl2 + SrI2   -6 ± 4 kJ/mol
2 LiI + BaSe ⟶ Li2Se + BaI2   -25 ± 17 kJ/mol

6 AgI + Sc2Te3 → 3 Ag2Te + 2 ScI3   -9 ± 12 kcal/mol
2 CdO + HfTe2 → 2 CdTe + HfO2   -126 ± 5 kcal/mol

2 Cd3N2 + 3 HfF4 -> 6 CdF2 + Hf3N4
Formation energies (eV): Cd3N2 2.368; HfF4 -20.118; CdF2 -7.311; Hf3N4 -12.344.
ΔE = 6×(-7.311) + 1×(-12.344) − 2×(2.368) − 3×(-20.118) ≈ -0.59 ± 0.9 eV

4 LuI3 + 3 HfSe2 -> 2 Lu2Se3 + 3 HfI4
Formation energies (eV): LuI3 -5.780; HfSe2 -4.607; Lu2Se3 -10.598; HfI4 -5.143.
ΔE = 2×(-10.598) + 3×(-5.143) − 4×(-5.780) − 3×(-4.607) ≈ 0.32 ± 0.8 eV

2 YN + Nd2Te3 -> Y2Te3 + 2 NdN
Formation energies (eV): YN -3.85; Nd2Te3 -8.62; Y2Te3 -8.41; NdN -3.16.
ΔE = 1×(-8.41) + 2×(-3.16) − 2×(-3.85) − 1×(-8.62) = 1.59 ± 0.3 eV

3 BaO + 2 GaF3 -> 3 BaF2 + Ga2O3
Formation energies (eV): BaO -5.729; GaF3 -11.765; BaF2 -12.581; Ga2O3 -11.388.
ΔE = 3×(-12.581) + 1×(-11.388) − 3×(-5.729) − 2×(-11.765) ≈ -8.41 ± 0.2 eV

Ga2S3 + 2 LaCl3 -> 2 GaCl3 + La2S3
Formation energies (eV): Ga2S3 -4.337; LaCl3 -11.148; GaCl3 -5.411; La2S3 -12.452.
ΔE = 2×(-5.411) + 1×(-12.452) − 1×(-4.337) − 2×(-11.148) ≈ 3.36 ± 0.3 eV

2 LiBr + BeI2 -> 2 LiI + BeBr2
Formation energies (eV): LiBr -3.57; BeI2 -2.18; LiI -2.82; BeBr2 -3.67.
ΔE = 2×(-2.82) + 1×(-3.67) − 2×(-3.57) − 1×(-2.18) = 0.01 ± 0.05 eV

6 RbBr + Nd2Te3 -> 3 Rb2Te + 2 NdBr3
Formation energies (eV): RbBr -4.0273; Nd2Te3 -8.6154; Rb2Te -3.5190; NdBr3 -8.7234.
ΔE = 3×(-3.5190) + 2×(-8.7234) − 6×(-4.0273) − 1×(-8.6154) ≈ 4.78 ± 0.5 eV

3 BaS + 2 ScCl3 -> 3 BaCl2 + Sc2S3
Formation energies (eV): BaS -4.907; ScCl3 -9.856; BaCl2 -8.966; Sc2S3 -11.074.
ΔE = 3×(-8.966) + 1×(-11.074) − 3×(-4.907) − 2×(-9.856) ≈ -3.54 ± 0.3 eV

4 GdCl3 + 3 ZrBr4 -> 4 GdBr3 + 3 ZrCl4
Formation energies (eV): GdCl3 -10.5269; ZrBr4 -7.2228; GdBr3 -8.4022; ZrCl4 -10.2443.
ΔE = 4×(-8.4022) + 3×(-10.2443) − 4×(-10.5269) − 3×(-7.2228) ≈ -0.57 ± 0.2 eV

2 CaO + ZrTe2 -> 2 CaTe + ZrO2
Formation energies (eV): CaO -6.584; ZrTe2 -3.079; CaTe -3.788; ZrO2 -11.399.
ΔE = 2×(-3.788) + 1×(-11.399) − 2×(-6.584) − 1×(-3.079) ≈ -2.73 ± 0.2 eV

2 LaCl3 + Lu2Te3 -> La2Te3 + 2 LuCl3   124 ± 40 kJ/mol
Rb2Te + CdI2 -> 2 RbI + CdTe   -224 ± 17 kJ/mol
3 MgI2 + Zn3N2 -> Mg3N2 + 3 ZnI2   37 ± 50 kJ/mol
Na2Se + ZnO -> Na2O + ZnSe   127 ± 14 kJ/mol
4 LaN + 3 ZrBr4 -> 4 LaBr3 + Zr3N4   -1497 ± 80 kJ/mol
La2Se3 + 2 GdCl3 -> 2 LaCl3 + Gd2Se3   -53 ± 40 kJ/mol

3 CaS + Lu2Te3 = 3 CaTe + Lu2S3
Formation energies (kJ/mol): CaS -475.2; Lu2Te3 -761.1; CaTe -365.5; Lu2S3 -1127.9.
ΔE = 3×(-365.5) + 1×(-1127.9) − 3×(-475.2) − 1×(-761.1) ≈ -38 ± 30 kJ/mol

2 Y2S3 + 3 ZrCl4 = 4 YCl3 + 3 ZrS2
Formation energies (kJ/mol): Y2S3 -1175.5; ZrCl4 -988.4; YCl3 -1017.9; ZrS2 -504.4.
ΔE = 4×(-1017.9) + 3×(-504.4) − 2×(-1175.5) − 3×(-988.4) ≈ -269 ± 60 kJ/mol

3 Li2Se + Sr3N2 = 2 Li3N + 3 SrSe
Formation energies (kJ/mol): Li2Se -420.7; Sr3N2 -286.0; Li3N -167.8; SrSe -459.5.
ΔE = 2×(-167.8) + 3×(-459.5) − 3×(-420.7) − 1×(-286.0) ≈ -166 ± 50 kJ/mol

3 Rb2S + 2 NdCl3 = 6 RbCl + Nd2S3
Formation energies (kJ/mol): Rb2S -350.8; NdCl3 -1037.6; RbCl -436.0; Nd2S3 -1168.2.
ΔE = 6×(-436.0) + 1×(-1168.2) − 3×(-350.8) − 2×(-1037.6) ≈ -657 ± 40 kJ/mol

2 KBr + CaCl2 = 2 KCl + CaBr2
Formation energies (kJ/mol): KBr -387; CaCl2 -801; KCl -437; CaBr2 -672.
ΔE = 2×(-437) + 1×(-672) − 2×(-387) − 1×(-801) = 29 ± 5 kJ/mol

To Inhale Their Presence

“There is something distinctive about the good bookstore, the loss of which would lead to a loss of a particular way of being in the world.” 

It’s easy to get nostalgic about the bookstores of old, those dusty, chaotic caves stocked with inexpensive treasures and presided over by bibliophilic curmudgeons and a cat. I’m still looking for one. The closest to this romantic ideal in Houston is Kaboom Books, though its owner, John Dillman, is more of a curmudgeon-in-remission. He’s casually well-read, which isn’t always the case among book dealers. On Sunday, as usual, we swapped stories about books – hunting, selling, buying, reading and complaining about them, and I left with two volumes: Osip Mandelstam: Selected Essays (trans. Sidney Monas, University of Texas Press, 1977) and Surviving: The Uncollected Writing of Henry Green (ed. Matthew Yorke, Viking, 1992).


I usually enter a bookstore with a two-part list, whether mental or written. The first consists of writers I’m always in the market for, including Mandelstam and Green. Joining them, for instance,  are A.J. Liebling, J.V. Cunningham, Chekhov, Rebecca West and Nabokov. I own volumes by all of them but I’m selectively greedy, always hoping to plug holes in the collection or bag an especially choice specimen. All are on my want-list, kept up-to-date by John. The second part of the list is pure serendipity.


The passage quoted at the top is the final sentence from In Praise of Good Bookstores (Princeton University Press, 2022) by Jeff Deutsch, director of Chicago’s Seminary Co-op Bookstores. Wisely, Deutsch’s first sentence quotes a 1963 essay by Edward Shils, “The Bookshop in America”:

What follows is calculated results that someone left in the page.
____________
## Median bond lengths in relaxed crystals (computed)

bond: Ti–F, Zr–F, Hf–F
neighbours: 8, 8, 8
average length, median (Å): 2.22, 2.12, 2.11
average length, middle 80% (Å): 2.20–2.25, 2.10–2.16, 2.09–2.14
crystals: 5, 56, 9
example: TiF2, KCuZrF7, K3Ag2Hf4F23

* * *

## Crystal structures of Na2TiF6 (±6 kJ/mol)

1) P-3m1, 118.2 Å³ per formula unit, energy above the lowest 33.8 kJ/mol
   Na: 6 F at 2.27–2.31 Å
   Ti: 6 F at 1.86 Å
   Ti: 6 F at 1.86 Å
   F: 1 Ti at 1.87 Å, 2 Na at 2.27 Å
   F: 1 Ti at 1.86 Å, 2 Na at 2.31 Å
   F: 1 Ti at 1.86 Å, 2 Na at 2.27 Å

2) P321, 121.9 Å³ per formula unit, energy above the lowest 0.0 kJ/mol
   Na: 6 F at 2.28–2.39 Å
   Na: 6 F at 2.20–2.31 Å
   Ti: 6 F at 1.86 Å
   Ti: 6 F at 1.86 Å
   F: 1 Ti at 1.86 Å, 2 Na at 2.29–2.31 Å
   F: 1 Ti at 1.86 Å, 2 Na at 2.20–2.39 Å
   F: 1 Ti at 1.86 Å, 2 Na at 2.28–2.31 Å

* * *

## Mixtures of solids and their lowest-energy products at 0 K

TiF4 + HF: no products of lower energy found
CaCl2 + PaCl5: no products of lower energy found
Tm2S3 + In2S3: no products of lower energy found
SiBr4 + 2 Sr → Si + 2 SrBr2   -232 ± 3 kcal/mol
GeSe2 + Zr → Ge + ZrSe2   -83 ± 4 kcal/mol
PbCl2 + PCl3: no products of lower energy found

* * *

## Crystal structures of TiF4 (±7 meV/atom)

A) Pnma, 68.4 Å³ per formula unit, relative energy 0 meV/atom
   Ti: 6 F at 1.72–1.98 Å
   F: 1 to 2 Ti at 1.72–1.98 Å

B) P-1, 66.4 Å³ per formula unit, relative energy 33 meV/atom
   Ti: 6 F at 1.73–2.08 Å
   F: 1 to 2 Ti at 1.73–2.08 Å

* * *

## Median bond lengths in relaxed crystals

{"bond": "Ti(IV)–F", "neighbours": "6", "average length, median (Å)": "1.86", "average length, middle 80% (Å)": "1.85–1.87", "crystals": "17", "example": "MgTiF6"}
{"bond": "Zr(IV)–F", "neighbours": "6", "average length, median (Å)": "2.01", "average length, middle 80% (Å)": "2.00–2.01", "crystals": "18", "example": "LuZrF7"}
{"bond": "Hf(IV)–F", "neighbours": "6", "average length, median (Å)": "2.00", "average length, middle 80% (Å)": "2.00–2.00", "crystals": "7", "example": "LuHfF7"}

* * *

## Crystal structures of TiPO4F (±1.1 kcal/mol)

a) P1, 93.0 Å³ per formula unit, relative energy 66.6 kcal/mol
   Ti: 4 to 5 O at 1.86–1.96 Å, 1 to 2 F at 1.79–1.97 Å
   P: 3 O at 1.51–1.53 Å, 1 P at 2.18 Å
   O: 0 to 1 P at 1.51–1.53 Å, 1 to 2 Ti at 1.86–1.96 Å, 0 to 1 O at 1.45 Å
   F: 1 to 2 Ti at 1.79–1.97 Å

b) C2/c, 81.6 Å³ per formula unit, relative energy 0.0 kcal/mol
   Ti: 4 O at 1.89 Å, 2 F at 1.94 Å
   P: 4 O at 1.52 Å
   O: 1 P at 1.52 Å, 1 Ti at 1.89 Å
   F: 2 Ti at 1.94 Å

* * *

# Crystal structures (computed, ±0.05 eV/atom)

### Li3V5O12
Space group P1 (No. 1), 20 atoms in the conventional cell
Cell: a = 4.926 Å, b = 5.283 Å, c = 7.284 Å, α = 95.88 °, β = 90.33 °, γ = 90.47 °
Li ×1 at 0.5060 0.0702 0.2114; neighbours 6 O at 1.97–2.16 Å
Li ×1 at 0.0013 0.5653 0.2200; neighbours 6 O at 2.00–2.24 Å
Li ×1 at 0.4946 0.0715 0.7113; neighbours 6 O at 1.95–2.21 Å
V ×1 at 0.0080 0.0124 0.9927; neighbours 6 O at 1.69–2.17 Å, 1 V at 2.84 Å
V ×1 at 0.4844 0.4913 0.4962; neighbours 6 O at 1.71–2.09 Å
V ×1 at 0.9931 0.0009 0.4804; neighbours 6 O at 1.69–2.26 Å, 1 V at 2.86 Å
V ×1 at 0.5161 0.5058 0.0063; neighbours 6 O at 1.67–2.12 Å
V ×1 at 0.0033 0.5962 0.7122; neighbours 6 O at 1.90–2.04 Å, 2 V at 2.84 Å
O ×1 at 0.2920 0.7808 0.5920; neighbours 3 V at 1.88–2.10 Å, 1 Li at 1.95 Å
O ×1 at 0.1271 0.9635 0.2659; neighbours 2 V at 1.69–2.11 Å, 2 Li at 2.00–2.18 Å
____________


“The sociologist Edward Shils wrote, ‘It may well be that we live in an epoch in which the bookshop is an institution suspended between “the dying old society” and the “society struggling to be born.” Would that we were living in an epoch in which the bookshop itself was so clearly the given, as it was in Shils’s.”


It’s to Deutsch’s credit that he so prominently quotes Shils, whose essay is one of my favorites, at once formal and scholarly, and warmly personal. Here is Shils retrospectively romancing bookshops, sixty years ago:  


“My own relations with bookshops began more than forty years ago and they have extended into many countries and to all continents. I have gone to bookshops to buy and browse. I have gone to them to buy books I wanted, and because I just wanted to buy a book, and much of the time just because I wanted to be among books to inhale their presence. My case is an extreme one, and there are perhaps few people in my generation, more or less in their right minds and heavily engaged with all sorts of duties, who have spent so much time in bookshops as I have. I have talked with booksellers of every kind, angular Brahmins, mad Ostjuden, motherly widows, elegant patricians, sweet mice, and cagy and distrustful touts. I have in the course of years read a fair amount on the history of the book trade. From all this, I claim some authority to speak about the state of the retail book trade in the United States.”

The customer standing behind me at the counter while John and I yacked obliviously was polite and soft-spoken when I apologized. He was buying something by Annie Dillard and a hardcover edition of The Collected Poems of A.E. Housman.  He said, "He's my favorite poet."